/*
Lowest-energy products of mixtures of solids, 0 K (computed)

ZrCl4 + WCl4: no products of lower energy found
HfO2 + Mn: no products of lower energy found
BaI2 + ThI4: no products of lower energy found
*/

One line further up contains "HfO2". Quote it in full.

HfO2 + Mn: no products of lower energy found